Have you confused solid wood, hardwood, and composite wood? You’re not alone. So.many.people confuse these terms and use them interchangeably.
However, they have entirely different meaning— and healthiness level.
In this article, we’ll explain the difference between solid wood and composite wood, which rooms should have solid wood furniture, and why it matters.
Solid Wood vs. Composite Wood: What’s the Difference?
Solid Wood
Solid wood means that the entire piece of wood is actually wood (!) instead of fillers and binders that can be toxic to health.
Solid wood is the healthiest form (compared to composite wood).
How do you know your organic, nontoxic wood furniture is made of solid wood?

It will state “solid wood” on the product description.
Almost too easy, right?!
When choosing solid wood furniture, be sure allllll parts of the furniture are made of solid wood. For example, when buying a bed frame, be sure the frame, frame slats, and headboard are all made of solid hardwood.
Bonus: Solid wood furniture can be finished with nontoxic finishes.
Yaaaaa, baby!
Composite Wood
Composite wood, on the other hand, is made of several ingredients. That’s why this form of wood is called a composite wood.
The exact ingredients vary depending on the manufacturer and exact type of composite wood.
However, they all have 2 types of ingredients in common. They’re made of:
- Wood dust or wood particles; and
- Glues, adhesives, and/or resins.
Glues and adhesives are typically made of human-made chemicals that have been tied to health effects and poor indoor air quality.
Resins are often made of plastic and adhesives–also made of human-made chemicals that are harmful to health.
Further, (there’s more?, eek) wood furniture made of composite wood often has a veneer finish. Reason being, stains, sealers, and paints look terrible on composite wood—the finishes don’t soak into the wood evenly (since the product is made of wood particles, plastics, adhesives).
What Rooms Should Have Solid Wood Furniture?
- All Bedrooms. The #1 place to have organic, nontoxic wood furniture (plus, sheets, drapes, etc) is in the bedroom.
Kids and adults alike need a good night’s sleep—measured by the number of hours and quality of sleep.
One of the most strategic ways to get quality sleep is to create a healthy bedroom for kids and adults to sleep in. Therefore, all bedrooms should have furniture made of solid wood vs. composite wood.
This includes bed frames and headboards, night stands, dressers, rocking chairs, cribs, changing tables, book shelves, and toy boxes.

- The Living Room. Most of us want our living room to be a place to relax, entertain, and spend time playing games with family and friends. We go to great lengths to pick out ‘our’ style of living room furniture, but often don’t think about how it’s affecting our indoor air quality or health.
Living room furniture includes couch frames, end tables, coffee tables, library desks, and book shelves.

- The Kitchen. We eat organic food to nourish our cells. Doesn’t it make sense to eat in a kitchen that’s not off-gassing? Absolutely!
Wood furniture in the kitchen includes table and chairs, hutches, storage cabinets, free-standing pantries.

(calculated results from elsewhere)
## Conformers of C(#C[C@@H]1CCC[C@@H]2CCCCC[C@@H]21)c1ncncn1 (calculated, isolated molecules, atoms numbered as in the SMILES, hydrogens last, ±0.1 kcal/mol)

conformer  shape                                                       relative energy (kcal/mol)
1          C2 on C3 equatorial; C8 on C7 equatorial; C12 on C13 axial  0.00
2          C2 on C3 equatorial; C8 on C7 equatorial; C12 on C13 axial  0.04
3          C2 on C3 axial; C8 on C7 axial; C12 on C13 equatorial       1.21
4          C2 on C3 equatorial; C8 on C7 equatorial; C12 on C13 axial  1.80
5          differs in other angles                                     5.86

* * *

A distorted molecule: calculated forces (eV/Å, ±0.009) and positions (Å); atoms in the order of the SMILES, hydrogens last

**CC(=O)C[C@H]1C=C([S@@](C)=O)C1**

Energy above the relaxed shape: 7.01 eV

atom Fx Fy Fz x y z
C1 -5.44 -4.02 -5.86 0.61 -3.99 -0.70
C2 -7.18 8.37 7.72 0.14 -2.85 -0.17
O3 6.71 -1.65 -5.06 -1.11 -2.67 0.65
C4 -6.77 1.39 -4.28 1.02 -1.55 -0.09
C5 6.99 -1.99 5.56 0.21 -0.35 0.56
C6 -9.69 -1.24 -2.74 1.24 1.00 0.49
C7 5.87 4.55 -0.81 -0.02 1.49 -0.02
S8 -0.66 -2.68 -0.02 -0.08 3.31 -0.80
C9 3.31 -5.41 5.85 -1.48 3.74 0.25
O10 -0.53 -0.14 0.59 1.18 4.00 -0.44
C11 -0.92 -1.73 -0.54 -0.93 0.38 0.00
H12 4.35 -1.84 1.85 1.46 -4.20 -0.26
H13 2.08 0.78 0.40 -0.28 -4.76 -0.68
H14 0.47 -0.29 1.21 0.71 -3.80 -1.82
H15 -1.09 -0.76 1.46 1.27 -1.17 -1.20
H16 4.35 -0.74 2.46 1.96 -1.77 0.09
H17 -1.22 -0.66 -2.95 0.30 -0.42 1.78
H18 2.85 0.89 0.18 2.21 1.28 0.43
H19 0.54 0.10 -0.60 -2.34 3.06 0.31
H20 -1.21 -0.40 -3.44 -1.01 3.80 1.47
H21 -2.08 6.69 -1.52 -1.69 4.65 0.08
H22 0.08 0.90 0.48 -1.28 -0.13 -0.92
H23 -0.83 -0.14 0.06 -1.70 0.49 0.74

Why It Matters
In one word: health. Clean indoor air quality leads to good health, according to a large number of studies.
The #1 way to achieve good indoor air quality is to eliminate the sources of chemicals (and mold).
When choosing organic, nontoxic wood furniture—furniture made of solid wood instead of composite wood—you’re creating a home with good indoor air quality. Thereby, creating a healthier home environment for yourself, your family, your pets.
These positive changes can lead to:

- Sleep Better. Studies show that by reducing the VOCs, SVOCs, and other sleep- and hormone-disrupting chemicals in your bedroom, you get better sleep at night.
Better sleep leads to better healing each night, as our bodies work hard (while we’re in dream land) to eliminate the toxins we’re exposed to during a typical day.
- Reduce Swelling and Inflammation in the Body. Nearly every single person I talk to has inflammation. It’s at the root of chronic illness of all types.
Scientifically, swelling causes the body to create free radicals, which causes more swelling. This snowball effect is continuous.
A key strategy for reducing inflammation in the body is to reduce the number of chemicals you’re exposed to in your home—where you have the greatest decision-making power!
- Fewer Damaged Cells. Cancer and other illnesses develop due to our cells being damaged. Breastcancer.org has an awesome (and disturbing) graphic that shows what happens.
In short, chemicals damage a cell. That damaged cell does 1 of 3 things:
- Creates another damaged cell
- Creates a new healthy cell
- Dies

As you can see, the odds of a damaged cell creating a new healthy cell are 1 in 3 (not that great), while odds of producing another damaged cell or the cell dying is a 2 in 3 chance. Poop.
- Feel Better. As you can imagine, when you’re getting better sleep, reducing swelling, and giving cells a healthy indoor environment, you feel better!
Happiness, clarity, energy, fewer allergies, infections and illness are some of the many benefits that I’ve personally experienced. And it feels amazing.

- Better Relationships (even with your teenager). When you feel better, you have more patience and compassion for yourself and others. This leads to healthier relationships—even with your teenager.
Listen to this radio interview with ARBICO Organics to hear the positive experience I had with my 15-year-old after I created by best organic, chemical-free home.
- Air Smells Fresher. “Your house smells so clean and fresh!” That’s the comment I’d heard most when hosting game nights and dinner with friends and family.
There were no fragrance emitters (sprays, candles, potpourri, oils). The air smelled clean and fresh because it was organic and chemical-free—because there were minimal amounts of chemicals in the air.

- Feel Good Doing Good. Feel PROUD that you are making the choice to create a healthy home environment! You should feel good knowing that your indoor air quality can lead to good health for you, your kids and family, your pets, your guests. Feel good seeing your relationships and happiness improve. Feel good hearing flattering complements about your fresh-smelling home!

How Can Live Life Help?
We give you the tools to easily find organic, chemical-free products – that fit your style and budget.
Our tools and tips are based on credible and trusted resources.
You can use these simple tools and tips when choosing any wood furniture, including bed frames, tables, chairs, couch frames, TV stands, and more. And have fun doing it!
Your Next Steps
Choosing solid wood organic, nontoxic wood furniture is one step towards feeling great and creating a healthy home environment for you and your family.
Are you ready to create your best organic, chemical-free household and have fun doing it?
Get instant access to our free online class: How to Buy Organic Nontoxic Wood Furniture.